Exercise:
Copy the lines further down exactly.

Given:
=====
Relaxed crystal structure (computed, from a machine-learned potential, ±0.03 eV/atom)

Mo2P4O15
Space group Pc (No. 7), 42 atoms in the conventional cell
Cell: a = 8.289 Å, b = 6.658 Å, c = 10.884 Å, β = 105.72 °
Mo ×2 at 0.1997 0.9928 0.6564; neighbours 6 O at 1.65–2.16 Å
Mo ×2 at 0.7993 0.4930 0.8414; neighbours 6 O at 1.65–2.16 Å
P ×2 at 0.1814 0.3018 0.8989; neighbours 4 O at 1.50–1.59 Å
P ×2 at 0.8174 0.8022 0.5987; neighbours 4 O at 1.50–1.59 Å
P ×2 at 0.4160 0.6233 0.8778; neighbours 4 O at 1.48–1.57 Å
P ×2 at 0.5822 0.1231 0.6200; neighbours 4 O at 1.48–1.57 Å
O ×2 at 0.9721 0.9140 0.6734; neighbours 1 P at 1.52 Å, 1 Mo at 2.01 Å
O ×2 at 0.0266 0.4133 0.8240; neighbours 1 P at 1.52 Å, 1 Mo at 2.02 Å
O ×2 at 0.1680 0.7785 0.5245; neighbours 1 P at 1.50 Å, 1 Mo at 1.99 Å
O ×2 at 0.8304 0.2784 0.9731; neighbours 1 P at 1.50 Å, 1 Mo at 1.99 Å
O ×2 at 0.1539 0.1889 0.5598; neighbours 1 Mo at 1.65 Å
O ×2 at 0.8462 0.6887 0.9382; neighbours 1 Mo at 1.65 Å
O ×2 at 0.3273 0.4622 0.9419; neighbours 2 P at 1.57–1.59 Å
O ×2 at 0.6715 0.9627 0.5557; neighbours 2 P at 1.57–1.59 Å
O ×2 at 0.4515 0.0194 0.6681; neighbours 1 P at 1.49 Å, 1 Mo at 2.06 Å
O ×2 at 0.5480 0.5208 0.8306; neighbours 1 P at 1.49 Å, 1 Mo at 2.06 Å
O ×2 at 0.2419 0.1468 0.8211; neighbours 1 P at 1.50 Å, 1 Mo at 2.01 Å
O ×2 at 0.7571 0.6476 0.6768; neighbours 1 P at 1.50 Å, 1 Mo at 2.01 Å
O ×2 at 0.2918 0.7439 0.7838; neighbours 1 P at 1.48 Å, 1 Mo at 2.16 Å
O ×2 at 0.7060 0.2453 0.7132; neighbours 1 P at 1.48 Å, 1 Mo at 2.16 Å
O ×2 at 0.4979 0.7510 0.9987; neighbours 2 P at 1.56 Å
Volume 289.1 Å³ per formula unit, formation energy -2.279 eV/atom
=====

Solution:
Relaxed crystal structure (computed, from a machine-learned potential, ±0.03 eV/atom)

Mo2P4O15
Space group Pc (No. 7), 42 atoms in the conventional cell
Cell: a = 8.289 Å, b = 6.658 Å, c = 10.884 Å, β = 105.72 °
Mo ×2 at 0.1997 0.9928 0.6564; neighbours 6 O at 1.65–2.16 Å
Mo ×2 at 0.7993 0.4930 0.8414; neighbours 6 O at 1.65–2.16 Å
P ×2 at 0.1814 0.3018 0.8989; neighbours 4 O at 1.50–1.59 Å
P ×2 at 0.8174 0.8022 0.5987; neighbours 4 O at 1.50–1.59 Å
P ×2 at 0.4160 0.6233 0.8778; neighbours 4 O at 1.48–1.57 Å
P ×2 at 0.5822 0.1231 0.6200; neighbours 4 O at 1.48–1.57 Å
O ×2 at 0.9721 0.9140 0.6734; neighbours 1 P at 1.52 Å, 1 Mo at 2.01 Å
O ×2 at 0.0266 0.4133 0.8240; neighbours 1 P at 1.52 Å, 1 Mo at 2.02 Å
O ×2 at 0.1680 0.7785 0.5245; neighbours 1 P at 1.50 Å, 1 Mo at 1.99 Å
O ×2 at 0.8304 0.2784 0.9731; neighbours 1 P at 1.50 Å, 1 Mo at 1.99 Å
O ×2 at 0.1539 0.1889 0.5598; neighbours 1 Mo at 1.65 Å
O ×2 at 0.8462 0.6887 0.9382; neighbours 1 Mo at 1.65 Å
O ×2 at 0.3273 0.4622 0.9419; neighbours 2 P at 1.57–1.59 Å
O ×2 at 0.6715 0.9627 0.5557; neighbours 2 P at 1.57–1.59 Å
O ×2 at 0.4515 0.0194 0.6681; neighbours 1 P at 1.49 Å, 1 Mo at 2.06 Å
O ×2 at 0.5480 0.5208 0.8306; neighbours 1 P at 1.49 Å, 1 Mo at 2.06 Å
O ×2 at 0.2419 0.1468 0.8211; neighbours 1 P at 1.50 Å, 1 Mo at 2.01 Å
O ×2 at 0.7571 0.6476 0.6768; neighbours 1 P at 1.50 Å, 1 Mo at 2.01 Å
O ×2 at 0.2918 0.7439 0.7838; neighbours 1 P at 1.48 Å, 1 Mo at 2.16 Å
O ×2 at 0.7060 0.2453 0.7132; neighbours 1 P at 1.48 Å, 1 Mo at 2.16 Å
O ×2 at 0.4979 0.7510 0.9987; neighbours 2 P at 1.56 Å
Volume 289.1 Å³ per formula unit, formation energy -2.279 eV/atom